Test 1 Flashcards
Stages of development
- Fertilization
- Cleavage
- Gastrulaton
- Organogenesis
- Larval stages
- Maturity
- Gametogenesis
Solid ball of cells
Hollow ball of cells
1 cell within the blastula
Union of male and female gametes to form the diploid zygote
Synchronized mitotic cell divisions of a fertilized egg that results in formation of blastomeres and changes the single celled zygote into a multicellular embryo
What happens to the embryo size during cleavage
Embryo size stays the same, cell size gets smaller and smaller
Big cell movements. Transformation of the blastula to the gastrula and development of germ layers
Axis development
Developing a left/right, anterior/posterior, dorsal ventral, and proximal distal axis
What governs the different types of cleavage
The amount of yolk determines the cleavage patterns
Where does division occur if there is a lot of yolk
Division only at the top
Infolding of a sheet (epithelium) of cells, much like the indention of a soft rubber ball when its poked
Inward movement of an expanding outer layer so that it spreads over the internal surface of the remaining external cells
Migration of individual cells from the surface into the embryos interior (move away from neighbors, loss of cadhesion)
Splitting one cellular sheet into two or more parallel sheets
Movement of the epithelial sheets spreading as a unit to enclose deeper layers of the embryo
Germ layers
Ectoderm, mesoderm, endoderm
Skin and CNS
Bones and muscle
Organs (respiratory and digestive tract)
Methods of tracking cells
- Fate maps
- Direct observations of living embryos
- Dye markings
- Genetic labeling
- Transgenic DNA chimeras
Epithelial cells
Have tight connections to neighboring cells (do not move–> only move in epiboly but do not leave neighbors)
Mesenchymal cells
Are loose or unconnected to one another and can move
Fate maps and methods
Following a cell through development using dyes to see what each cell would turn into
- Dye marking
- Flourescent dye
- Chimera
Dye marking
Method of creating a fate map. Most cells are colorless, dyes stain cells but dont kill them
Tissue from the embryo of one animal is removed and replaced by another using a graft (tissue a different color or labelled)
Transgenic DNA chimeras
Donor embryo is infected with a virus with a gene to express GFP. Infected cells glow green in UV light. Glowing cells transplanted into a host embryo and track movement
Why is evolutionary embryology important
Embryos pass through the same developmental stages as their ancestors
Similaity based on a common ancestor
Perform similar function but do not have a common ancestor
Causes of abnormalities
Generic mutation
Environmental cause
Types of genetic mutations
- Gene mutations
- Chromosomal aneupolidy
- Translocations
Environmental causes of mutations
- Teratogen - chemicals, viruses, radiation, hyperthermia
Multifactoral causes
Combination, we are not sure
Development of cellular specialization
What step comes before differentitation
Parts of comitment
- Specification
2. Determination
Capable of differentiating autonomously when placed in a neutral environment, not in non neutral environment (reversible)
Capable of differentiatin autonomously even when placed into another embryonic region (irreversible)
Where do the factors come from that create specification
- Cell has components within it that causes it to become that cell type
- Neighboring cells influence cells to be specified
Autonomous specification
Removed blastomere will produce the same cells it would if it were still part of the embryo. The embryo will lack the cells taken
Morphogenic determinants
Molecules of transcription factors that will influence gene expression that directs a cell into a particular path of development. The cell knows very early what it will become
Where does the cell get morphogenic determinants
From mother
Next comes simulation data. The page continues afterwards.
'''
Crystal structures (computed, machine-learned potential, ±3 kJ/mol per atom)

PNBr2
Space group Pnma (No. 62), 48 atoms in the conventional cell
Cell: a = 14.165 Å, b = 13.213 Å, c = 6.479 Å
P ×4 at 0.5653 0.7500 0.1025; neighbours 2 N at 1.59 Å, 2 Br at 2.16–2.18 Å
P ×8 at 0.4105 0.8543 0.9536; neighbours 2 N at 1.58 Å, 2 Br at 2.16 Å
Br ×4 at 0.6975 0.7500 0.9313; neighbours 1 P at 2.18 Å
Br ×4 at 0.6134 0.7500 0.4189; neighbours 1 P at 2.16 Å
Br ×8 at 0.4199 0.9285 0.6547; neighbours 1 P at 2.17 Å
Br ×8 at 0.3190 0.9544 0.1257; neighbours 1 P at 2.16 Å
N ×4 at 0.3570 0.7500 0.9231; neighbours 2 P at 1.59 Å
N ×8 at 0.5115 0.8529 0.0579; neighbours 2 P at 1.58 Å
Volume 101.0 Å³ per formula unit, formation energy −131 kJ/mol

---

Pb2NBr5
Space group I4/mcm (No. 140), 32 atoms in the conventional cell
Cell: a = 8.273 Å, c = 13.264 Å
Pb ×8 at 0.6731 0.1731 0.0000; neighbours 8 Br at 2.85–3.24 Å
Br ×16 at 0.1441 0.6441 0.1419; neighbours 3 Pb at 2.85–3.24 Å
Br ×4 at 0.0000 0.0000 0.0000; neighbours 4 Pb at 3.06 Å
N ×4 at 0.5000 0.5000 0.2500
Volume 227.0 Å³ per formula unit, formation energy 62 kJ/mol

---

PdN2Br6
Space group Fm-3m (No. 225), 36 atoms in the conventional cell
Cell: a = 9.726 Å
Pd ×4 at 0.5000 0.0000 0.5000; neighbours 6 Br at 2.44 Å
Br ×24 at 0.2513 0.0000 0.0000; neighbours 1 Pd at 2.44 Å
N ×8 at 0.7500 0.2500 0.7500
Volume 230.0 Å³ per formula unit, formation energy 1058 kJ/mol
'''
(end of the data)
Conditional specifiation
Each cell origially has ability to make many different cell types. Interactions with other cells restricts the fate of one or both participants. Fate of cell depends upon the conditions in which the cell finds itself
- Cells retain identity but grow according to the cells around them (flag)
What are cell comittment and differentiation programmed by
morphogen gradients
Differential gene expression
Process by which cells become different from one another based upon the unique combination of genes that are active or expressed
What does expression of different genes cause the production of
Proteins that lead to the differentiation of different cell types
Three postulates of differential gene expression
- Every somatic cell nucleus of an organism contains the complete genome established in the fertilized egg (DNA of all differentiated cells is identical)
- Unused genes in differentiated cells are neither destroyed nor mutated. They retain potential for being expressed
- Only a small percentage of the genome is expressed in each cell and a portion of the RNA synthesized in each cell is specific for that cell type
Regulaiton of gene expression
- Differential gene expression: regulates which nuclear genes are transcipred into nuclear RNA
- Selective nuclear RNA processing: regulates which of the transcribed RNAs are able to enter the cytoplasm and become mRNA
- Selective messanger RNA translation: regulated which of the mRNAs in the cytoplasm are changed into proteins
- Differential protein modification: regulates which proteins are allowed to remain or function in the cell
The genome across all cells is the same but ______ is not
the expression of the same mRNA across all cells
Explanation behind cloning
If each cells nucelus is identical to the zygote nucleus then each cells nucelus should be capable of developing an entire organism
DNA and protein complex found in eukaryotic genes (DNA and histones condensed –> no access to genes)
DNA histone complex
Called nucleosome
DNA wound around histones
Protein component made up of an octamer of histone proteins
The histone plus about 147 bp of DNA that wraps around it in two loops with many contact points
Tightly packed DNA around histones